Data.
/*
# Bond lengths by coordination number (calculated)

bond	neighbours	average length, median (Å)	average length, middle 80% (Å)	crystals	example
Cr–O	2	2.00	1.99–2.05	4	Pa2Cr2O5
Cr–O	3	1.79	1.75–2.00	10	Na7Cr2O6
Cr–O	4	1.70	1.65–2.03	748	Li2Co2Cr3O12
Cr–O	5	1.98	1.85–2.15	173	Sr2YCr2O7
Cr–O	6	1.98	1.90–2.02	2126	Li24Mn7Cr5O36
Cr–O	8	1.91	1.91–2.08	8	CrN3O8

---

- Cr(IV)–O: neighbours 4, average length, median 1.78 Å, average length, middle 80% 1.75–1.80 Å, crystals 29, example Ba3CrO5
- Mo(IV)–O: neighbours 4, average length, median 1.89 Å, average length, middle 80% 1.87–1.93 Å, crystals 4, example K2Mo2O5
- W(IV)–O: neighbours 4, average length, median 1.91 Å, average length, middle 80% 1.87–1.94 Å, crystals 5, example K2W2O5

---

# Average voltages against Li, lowest structures at 0 K (±0.14 V)

| composition without Li | step | Li per unit of it | voltage against Li metal (V) |
| --- | --- | --- | --- |
| Cr3O8 | Cr3O8 to LiCr3O8 | 0 to 1 | 4.91 |

---

# Lowest-energy products of mixtures of solids, 0 K

30 CrO3 + 30 Bi2O3 = 3 O2 + 2 Cr5O12 + 10 Cr2Bi6O15   -29.27 ± 0.8 eV
SmN + Pm: no products of lower energy found
2 HI + Pd = H2 + PdI2   -0.80 ± 0.3 eV

---

# Crystal structures (±3 kJ/mol per atom)

CrReO4
Space group Cmmm (No. 65), 12 atoms in the conventional cell
Cell: a = 6.388 Å, b = 6.613 Å, c = 2.920 Å
Cr ×2 at 0.5000 0.0000 0.0000; neighbours 6 O at 1.95 Å
Re ×2 at 0.0000 0.0000 0.5000; neighbours 6 O at 1.90–1.99 Å
O ×4 at 0.5000 0.2962 0.0000; neighbours 1 Cr at 1.96 Å, 2 Re at 1.99 Å
O ×4 at 0.2972 0.0000 0.5000; neighbours 1 Re at 1.90 Å, 2 Cr at 1.95 Å
Volume 61.7 Å³ per formula unit, formation energy -1075 kJ/mol

CrReO4
Space group Cmcm (No. 63), 48 atoms in the conventional cell
Cell: a = 5.672 Å, b = 13.340 Å, c = 6.440 Å
Cr ×4 at 0.0000 0.3821 0.2500; neighbours 6 O at 1.94–1.98 Å
Cr ×4 at 0.5000 0.6342 0.7500; neighbours 6 O at 1.92–1.98 Å
Re ×8 at 0.2763 0.6242 0.2500; neighbours 6 O at 1.91–2.00 Å, 1 Re at 2.54 Å
O ×4 at 0.5000 0.7822 0.7500; neighbours 1 Cr at 1.98 Å, 2 Re at 2.00 Å
O ×4 at 0.0000 0.5305 0.2500; neighbours 1 Cr at 1.98 Å, 2 Re at 2.00 Å
O ×4 at 0.0000 0.7632 0.7500; neighbours 1 Cr at 1.94 Å, 2 Re at 1.97 Å
O ×4 at 0.5000 0.5126 0.2500; neighbours 2 Re at 1.96 Å, 1 Cr at 1.96 Å
O ×16 at 0.2551 0.6253 0.9548; neighbours 1 Re at 1.91 Å, 2 Cr at 1.92–1.96 Å
Volume 60.9 Å³ per formula unit, formation energy -1103 kJ/mol

CrRhO3
Space group R3 (No. 146), 15 atoms in the conventional cell
Cell: a = 4.822 Å, c = 7.760 Å
Cr ×3 at 0.3333 0.6667 0.5608; neighbours 6 O at 1.92–2.11 Å
Rh ×3 at 0.3333 0.6667 0.1815; neighbours 6 O at 2.03–2.13 Å
O ×9 at 0.0192 0.6417 0.3638; neighbours 2 Cr at 1.92–2.11 Å, 2 Rh at 2.03–2.13 Å
Volume 52.1 Å³ per formula unit, formation energy -496 kJ/mol
Same arrangement of atoms: FeRhO3

CrSO4
Space group C2/c (No. 15), 24 atoms in the conventional cell
Cell: a = 5.307 Å, b = 7.917 Å, c = 6.929 Å, β = 96.10 °
Cr ×4 at 0.0000 0.0000 0.5000; neighbours 6 O at 2.02–2.50 Å
S ×4 at 0.0000 0.6517 0.7500; neighbours 4 O at 1.46–1.48 Å
O ×8 at 0.2279 0.5420 0.7700; neighbours 1 S at 1.48 Å, 2 Cr at 2.06–2.50 Å
O ×8 at 0.0054 0.7528 0.5747; neighbours 1 S at 1.46 Å, 1 Cr at 2.02 Å
Volume 72.4 Å³ per formula unit, formation energy -1013 kJ/mol

CrSO9
Space group P1 (No. 1), 22 atoms in the conventional cell
Cell: a = 5.165 Å, b = 7.383 Å, c = 9.745 Å, α = 93.49 °, β = 101.68 °, γ = 108.41 °
Cr ×1 at 0.0320 0.0876 0.0580; neighbours 4 O at 1.56–1.80 Å
*/

Task.
Starting at the line with "crystals 29,", write out the rest of the lines further up.

Answer.
- Cr(IV)–O: neighbours 4, average length, median 1.78 Å, average length, middle 80% 1.75–1.80 Å, crystals 29, example Ba3CrO5
- Mo(IV)–O: neighbours 4, average length, median 1.89 Å, average length, middle 80% 1.87–1.93 Å, crystals 4, example K2Mo2O5
- W(IV)–O: neighbours 4, average length, median 1.91 Å, average length, middle 80% 1.87–1.94 Å, crystals 5, example K2W2O5

---

# Average voltages against Li, lowest structures at 0 K (±0.14 V)

| composition without Li | step | Li per unit of it | voltage against Li metal (V) |
| --- | --- | --- | --- |
| Cr3O8 | Cr3O8 to LiCr3O8 | 0 to 1 | 4.91 |

---

# Lowest-energy products of mixtures of solids, 0 K

30 CrO3 + 30 Bi2O3 = 3 O2 + 2 Cr5O12 + 10 Cr2Bi6O15   -29.27 ± 0.8 eV
SmN + Pm: no products of lower energy found
2 HI + Pd = H2 + PdI2   -0.80 ± 0.3 eV

---

# Crystal structures (±3 kJ/mol per atom)

CrReO4
Space group Cmmm (No. 65), 12 atoms in the conventional cell
Cell: a = 6.388 Å, b = 6.613 Å, c = 2.920 Å
Cr ×2 at 0.5000 0.0000 0.0000; neighbours 6 O at 1.95 Å
Re ×2 at 0.0000 0.0000 0.5000; neighbours 6 O at 1.90–1.99 Å
O ×4 at 0.5000 0.2962 0.0000; neighbours 1 Cr at 1.96 Å, 2 Re at 1.99 Å
O ×4 at 0.2972 0.0000 0.5000; neighbours 1 Re at 1.90 Å, 2 Cr at 1.95 Å
Volume 61.7 Å³ per formula unit, formation energy -1075 kJ/mol

CrReO4
Space group Cmcm (No. 63), 48 atoms in the conventional cell
Cell: a = 5.672 Å, b = 13.340 Å, c = 6.440 Å
Cr ×4 at 0.0000 0.3821 0.2500; neighbours 6 O at 1.94–1.98 Å
Cr ×4 at 0.5000 0.6342 0.7500; neighbours 6 O at 1.92–1.98 Å
Re ×8 at 0.2763 0.6242 0.2500; neighbours 6 O at 1.91–2.00 Å, 1 Re at 2.54 Å
O ×4 at 0.5000 0.7822 0.7500; neighbours 1 Cr at 1.98 Å, 2 Re at 2.00 Å
O ×4 at 0.0000 0.5305 0.2500; neighbours 1 Cr at 1.98 Å, 2 Re at 2.00 Å
O ×4 at 0.0000 0.7632 0.7500; neighbours 1 Cr at 1.94 Å, 2 Re at 1.97 Å
O ×4 at 0.5000 0.5126 0.2500; neighbours 2 Re at 1.96 Å, 1 Cr at 1.96 Å
O ×16 at 0.2551 0.6253 0.9548; neighbours 1 Re at 1.91 Å, 2 Cr at 1.92–1.96 Å
Volume 60.9 Å³ per formula unit, formation energy -1103 kJ/mol

CrRhO3
Space group R3 (No. 146), 15 atoms in the conventional cell
Cell: a = 4.822 Å, c = 7.760 Å
Cr ×3 at 0.3333 0.6667 0.5608; neighbours 6 O at 1.92–2.11 Å
Rh ×3 at 0.3333 0.6667 0.1815; neighbours 6 O at 2.03–2.13 Å
O ×9 at 0.0192 0.6417 0.3638; neighbours 2 Cr at 1.92–2.11 Å, 2 Rh at 2.03–2.13 Å
Volume 52.1 Å³ per formula unit, formation energy -496 kJ/mol
Same arrangement of atoms: FeRhO3

CrSO4
Space group C2/c (No. 15), 24 atoms in the conventional cell
Cell: a = 5.307 Å, b = 7.917 Å, c = 6.929 Å, β = 96.10 °
Cr ×4 at 0.0000 0.0000 0.5000; neighbours 6 O at 2.02–2.50 Å
S ×4 at 0.0000 0.6517 0.7500; neighbours 4 O at 1.46–1.48 Å
O ×8 at 0.2279 0.5420 0.7700; neighbours 1 S at 1.48 Å, 2 Cr at 2.06–2.50 Å
O ×8 at 0.0054 0.7528 0.5747; neighbours 1 S at 1.46 Å, 1 Cr at 2.02 Å
Volume 72.4 Å³ per formula unit, formation energy -1013 kJ/mol

CrSO9
Space group P1 (No. 1), 22 atoms in the conventional cell
Cell: a = 5.165 Å, b = 7.383 Å, c = 9.745 Å, α = 93.49 °, β = 101.68 °, γ = 108.41 °
Cr ×1 at 0.0320 0.0876 0.0580; neighbours 4 O at 1.56–1.80 Å